Showing: 17721-17730 results of 23918

Electron affinities of radicals (computed, isolated molecules, 298.15 K, ±2 kJ/mol)

radical,anion,electron affinity (kJ/mol)
N#C[CH]C(=O)OC(=O)CCN,N#C[CH-]C(=O)OC(=O)CCN,327
N#CCC(=O)OC(=O)[CH]CN,N#CCC(=O)OC(=O)[CH-]CN,278
N#C[CH]C(=O)OC(=O)CO,N#C[CH-]C(=O)OC(=O)CO,353
N#CCC(=O)OC(=O)[CH]O,N#CCC(=O)OC(=O)[CH-]O,245
N#C[CH]C(=O)OC(=O)Cc1cccs1,N#C[CH-]C(=O)OC(=O)Cc1cccs1,338
N#CCC(=O)OC(=O)[CH]c1cccs1,N#CCC(=O)OC(=O)[CH-]c1cccs1,246
N#C[CH]CC(=O)OC(=O)CC1CO1,N#C[CH-]CC(=O)OC(=O)CC1CO1,220
N#CC[CH]C(=O)OC(=O)CC1CO1,N#CC[CH-]C(=O)OC(=O)CC1CO1,293
N#CCCC(=O)OC(=O)[CH]C1CO1,N#CCCC(=O)OC(=O)[CH-]C1CO1,287
N#Cc1ccc([CH]C(=O)OC(=O)CC2CC2)cc1,N#Cc1ccc([CH-]C(=O)OC(=O)CC2CC2)cc1,313
N#Cc1ccc(CC(=O)OC(=O)[CH]C2CC2)cc1,N#Cc1ccc(CC(=O)OC(=O)[CH-]C2CC2)cc1,250
[NH]C(=O)CC(=O)OC(=O)CC(F)(F)F,[NH-]C(=O)CC(=O)OC(=O)CC(F)(F)F,372
NC(=O)[CH]C(=O)OC(=O)CC(F)(F)F,NC(=O)[CH-]C(=O)OC(=O)CC(F)(F)F,323
NC(=O)CC(=O)OC(=O)[CH]C(F)(F)F,NC(=O)CC(=O)OC(=O)[CH-]C(F)(F)F,358
[NH]CC(=O)OC(=O)COc1ccccc1,[NH-]CC(=O)OC(=O)COc1ccccc1,160
N[CH]C(=O)OC(=O)COc1ccccc1,N[CH-]C(=O)OC(=O)COc1ccccc1,184
NCC(=O)OC(=O)[CH]Oc1ccccc1,NCC(=O)OC(=O)[CH-]Oc1ccccc1,227
NCCC(=O)OC(=O)[CH]B(O)O,NCCC(=O)OC(=O)[CH-]B(O)O,302
NCCC(=O)OC(=O)CB([O])O,NCCC(=O)OC(=O)CB([O-])O,367
O=C([CH]C1CC1)OC(=O)C[N+](=O)[O-],O=C([CH-]C1CC1)OC(=O)C[N+](=O)[O-],266
O=C([CH]CCO)OC(=O)CC1CO1,O=C([CH-]CCO)OC(=O)CC1CO1,258
O=C([CH]C1CO1)OC(=O)CCCO,O=C([CH-]C1CO1)OC(=O)CCCO,292
O=C([CH]CCO)OC(=O)Cc1cccs1,O=C([CH-]CCO)OC(=O)Cc1cccs1,265
O=C([CH]c1cccs1)OC(=O)CCCO,O=C([CH-]c1cccs1)OC(=O)CCCO,227
O=C([CH]C1CC1)OC(=O)CCCl,O=C([CH-]C1CC1)OC(=O)CCCl,236
(end of the data)

by: Various
THE WARNING OF THE BELLE LOOK OUT FOR THE TRAIN. PATRIOTIC ADORATION. A TALE OF PHILADELPHIA.People of the Quaker City,How the world must stand aghastAt your wondrous venerationFor those relics of the past,Kept in such precise condition,Fostered with such tender care—Don't, oh! don't the PhiladelphiansLove old Independence Square? Splendid are its walks and grass-plotsWhere the... more...

ALMAYER'S FOLLY I am informed that in criticizing that literature which preys on strange people and prowls in far-off countries, under the shade of palms, in the unsheltered glare of sunbeaten beaches, amongst honest cannibals and the more sophisticated pioneers of our glorious virtues, a lady—distinguished in the world of letters—summed up her disapproval of it by saying that the tales it... more...

I. PHILIP'S PEOPLEA GRAND SACHEMPhilip, ruler of the Wampanoags, was the only Indian in our country to whom the English colonists gave the title of king. Why no other Indian ever received this title I cannot tell, neither is it known how it happened to be given to Philip. The Wampanoags were a tribe of Indians whose homes were in what is now southeastern Massachusetts and in Rhode Island east of... more...

(a data listing from elsewhere)
**Reaction enthalpies from bond strengths (calculated, isolated molecules, 298.15 K, bond dissociation enthalpies in kcal/mol, ±0.6 kcal/mol)**

OCOCC(F)(F)F + hydrogen bromide (Br) → FC(F)(F)CBr + OCO; broken C-O in OCOCC(F)(F)F 84.4, Br-H in hydrogen bromide (Br) 87.2; formed C-Br in FC(F)(F)CBr 68.9, O-H in OCO 105.0; ΔH 171.6 - 173.9 = -2.3 kcal/mol

COC(=O)CCCCc1ccccc1 + chlorine (ClCl) → chlorobenzene (Clc1ccccc1) + COC(=O)CCCCCl; broken C-C in COC(=O)CCCCc1ccccc1 102.5, Cl-Cl in chlorine (ClCl) 57.8; formed C-Cl in chlorobenzene (Clc1ccccc1) 96.9, C-Cl in COC(=O)CCCCCl 85.4; ΔH 160.3 - 182.3 = -22.0 kcal/mol

* * *

Calculated heats of reaction (gas phase, 298.15 K, machine-learned potential, ±0.8 kcal/mol):

reaction	reaction enthalpy (kcal/mol)	Gibbs energy of reaction (kcal/mol)
N#Cc1cccc(C(=O)OCN)c1 + ClCl (chlorine) -> N#Cc1cccc(C(=O)OCN)c1Cl + Cl (hydrogen chloride)	-23.0	-21.9
N#Cc1cccc(C(=O)OCN)c1 + ClCl (chlorine) -> N#Cc1ccc(Cl)c(C(=O)OCN)c1 + Cl (hydrogen chloride)	-23.3	-22.7
N#Cc1cccc(C(=O)OCN)c1 + ClCl (chlorine) -> N#Cc1cccc(C(=O)OC(N)Cl)c1 + Cl (hydrogen chloride)	-29.6	-28.6
N#Cc1cccc(C(=O)OCN)c1 + O[N+](=O)[O-] (nitric acid) -> N#Cc1cccc(C(=O)OCN)c1[N+](=O)[O-] + O (water)	-19.1	-17.7
CSc1cccc2cc(C3CC3)[nH]c12 + ClCl (chlorine) -> CSc1cccc2c(Cl)c(C3CC3)[nH]c12 + Cl (hydrogen chloride)	-28.0	-27.6
CSc1cccc2cc(C3CC3)[nH]c12 + O[N+](=O)[O-] (nitric acid) -> CSc1ccc([N+](=O)[O-])c2cc(C3CC3)[nH]c12 + O (water)	-31.3	-29.8
CSc1cccc2cc(C3CC3)[nH]c12 + ClCl (chlorine) -> CSc1cccc2cc(C3CC3Cl)[nH]c12 + Cl (hydrogen chloride)	-28.2	-27.5
CSc1cccc2cc(C3CC3)[nH]c12 + O[N+](=O)[O-] (nitric acid) -> CSc1c([N+](=O)[O-])ccc2cc(C3CC3)[nH]c12 + O (water)	-28.1	-26.2
COc1cc(-c2ccccc2)c(SC)o1 + ClCl (chlorine) -> COc1cc(-c2ccccc2Cl)c(SC)o1 + Cl (hydrogen chloride)	-28.4	-27.7
COc1cc(-c2ccccc2)c(SC)o1 + ClCl (chlorine) -> COc1cc(-c2ccccc2)c(SCCl)o1 + Cl (hydrogen chloride)	-26.4	-25.2
COc1cc(-c2ccccc2)c(SC)o1 + OO (hydrogen peroxide) -> COc1cc(-c2ccccc2)c(S(C)=O)o1 + O (water)	-47.9	-46.1
COc1cc(-c2ccccc2)c(SC)o1 + O[N+](=O)[O-] (nitric acid) -> COc1cc(-c2cccc([N+](=O)[O-])c2)c(SC)o1 + O (water)	-31.1	-29.4
C[Si](C)(C)C1C=CCCC1[N+](=O)[O-] + [H][H] (hydrogen) -> C[Si](C)(C)C1CCCCC1[N+](=O)[O-]	-27.8	-18.4
C[Si](C)(C)C1C=CCCC1[N+](=O)[O-] + 3 [H][H] (hydrogen) -> C[Si](C)(C)C1C=CCCC1N + 2 O (water)	-101.7	-98.3
C[Si](C)(C)C1C=CCCC1[N+](=O)[O-] + Cl (hydrogen chloride) -> C[Si](C)(C)C1C(Cl)CCCC1[N+](=O)[O-]	-15.1	-3.3
C[Si](C)(C)C1C=CCCC1[N+](=O)[O-] + Br (hydrogen bromide) -> C[Si](C)(C)C1CC(Br)CCC1[N+](=O)[O-]	-16.9	-5.3

* * *

# Calculated conformers (isolated molecules, atoms numbered as in the SMILES, hydrogens last, ±0.4 kJ/mol)

## C=C[C@@H](C[C@H](C=C)[Si](C)(C)C)P(C)C

conformer  shape                                                                                       relative energy (kJ/mol)
1          C1-C2-C3-C4 123°; C2-C3-C4-C5 -65°; C3-C4-C5-C6 -63°; C4-C5-C6-C7 132°; C4-C5-Si8-C9 64°    0.0
2          C1-C2-C3-C4 -25°; C2-C3-C4-C5 -66°; C3-C4-C5-C6 -61°; C4-C5-C6-C7 132°; C4-C5-Si8-C9 67°    4.3
3          C1-C2-C3-C4 -22°; C2-C3-C4-C5 -69°; C3-C4-C5-C6 -70°; C4-C5-C6-C7 -21°; C4-C5-Si8-C9 176°   6.6
4          C1-C2-C3-C4 121°; C2-C3-C4-C5 -69°; C3-C4-C5-C6 -68°; C4-C5-C6-C7 -23°; C4-C5-Si8-C9 -63°   9.8
5          C1-C2-C3-C4 -18°; C2-C3-C4-C5 -173°; C3-C4-C5-C6 -174°; C4-C5-C6-C7 -17°; C4-C5-Si8-C9 41°  11.7

## C=C[C@H](C[C@H](C=C)P(C)C)[Si](C)(C)C

It was a little late to search for the philosophers’ stone in 1669, yet it was in such a search that phosphorus was discovered. Wilhelm Homberg (1652-1715) described it in the following manner: Brand, “a man little known, of low birth, with a bizarre and mysterious nature in all he did, found this luminous matter while searching for something else. He was a glassmaker by profession, but he had... more...

A FAMILIAR PREFACE As a general rule we do not want much encouragement to talk about ourselves; yet this little book is the result of a friendly suggestion, and even of a little friendly pressure. I defended myself with some spirit; but, with characteristic tenacity, the friendly voice insisted, "You know, you really must." It was not an argument, but I submitted at once. If one must! . . . You... more...

____________
Calculated bond strengths (gas phase, 298.15 K, ±0.5 kcal/mol)

N#Cc1cc(CO)n[nH]1:

bond: radicals formed; bond dissociation enthalpy (kcal/mol)
- C-H: N#Cc1cc([CH]O)n[nH]1 + [H]; 83.0
- C-O: [CH2]c1cc(C#N)[nH]n1 + [OH]; 83.3
- O-H: N#Cc1cc(C[O])n[nH]1 + [H]; 105.5
- C-C: N#Cc1c[c]n[nH]1 + [CH2]O; 105.6
- N-H: N#CC1=CC(CO)=N[N]1 + [H]; 105.7
- C-H: N#Cc1[c]c(CO)n[nH]1 + [H]; 122.0
- C-C: [C]#N + OCc1c[c][nH]n1; 137.3

N#Cc1cc(F)n[nH]1:

- N-H: N#CC1=CC(F)=N[N]1 + [H]; 105.5
- C-H: N#Cc1[c]c(F)n[nH]1 + [H]; 123.5
- C-F: N#Cc1c[c]n[nH]1 + [F]; 129.1
- C-C: [C]#N + Fc1c[c][nH]n1; 136.7

N#Cc1cc([N+](=O)[O-])[nH]n1:

- C-N: N#Cc1c[c][nH]n1 + O=[N+][O-]; 74.0
- N-H: N#CC1=N[N]C([N+](=O)[O-])=C1 + [H]; 113.2
- C-H: N#Cc1[c]c([N+](=O)[O-])[nH]n1 + [H]; 124.1
- C-C: [C]#N + O=[N+]([O-])c1c[c]n[nH]1; 134.8

N#Cc1ccc(-c2cc(N)n[nH]2)cc1:

- N-H: N#Cc1ccc(C2=CC(N)=N[N]2)cc1 + [H]; 89.3
- N-H: N#Cc1ccc(-c2cc([NH])n[nH]2)cc1 + [H]; 91.3
- C-N: N#Cc1ccc(-c2c[c]n[nH]2)cc1 + [NH2]; 109.8
- C-H: N#Cc1c[c]c(-c2cc(N)n[nH]2)cc1 + [H]; 112.5
- C-H: N#Cc1[c]cc(-c2cc(N)n[nH]2)cc1 + [H]; 114.6
- C-H: N#Cc1ccc(-c2[c]c(N)n[nH]2)cc1 + [H]; 120.5
- C-C: N#Cc1cc[c]cc1 + Nc1c[c][nH]n1; 125.5
- C-C: [C]#N + Nc1cc(-c2cc[c]cc2)[nH]n1; 133.8

N#Cc1ccc(-c2cc([N+](=O)[O-])[nH]n2)cc1:

- C-N: N#Cc1ccc(-c2c[c][nH]n2)cc1 + O=[N+][O-]; 75.5
- N-H: N#Cc1ccc(C2=N[N]C([N+](=O)[O-])=C2)cc1 + [H]; 105.1
- C-H: N#Cc1[c]cc(-c2cc([N+](=O)[O-])[nH]n2)cc1 + [H]; 114.7
- C-H: N#Cc1c[c]c(-c2cc([N+](=O)[O-])[nH]n2)cc1 + [H]; 114.8
- C-H: N#Cc1ccc(-c2[c]c([N+](=O)[O-])[nH]n2)cc1 + [H]; 122.1
- C-C: N#Cc1cc[c]cc1 + O=[N+]([O-])c1c[c]n[nH]1; 125.2
- C-C: [C]#N + O=[N+]([O-])c1cc(-c2cc[c]cc2)n[nH]1; 133.6

N#Cc1ccc(-c2ccn[nH]2)cc1:

- N-H: N#Cc1ccc(C2=CC=N[N]2)cc1 + [H]; 101.3
- C-H: N#Cc1c[c]c(-c2ccn[nH]2)cc1 + [H]; 112.5
- C-H: N#Cc1[c]cc(-c2ccn[nH]2)cc1 + [H]; 114.6
- C-H: N#Cc1ccc(-c2c[c]n[nH]2)cc1 + [H]; 117.7
- C-H: N#Cc1ccc(-c2[c]cn[nH]2)cc1 + [H]; 120.4
- C-C: N#Cc1cc[c]cc1 + [c]1ccn[nH]1; 125.6
- C-C: [C]#N + [c]1ccc(-c2ccn[nH]2)cc1; 133.6

N#Cc1ccn[nH]1:

- N-H: N#CC1=CC=N[N]1 + [H]; 108.9
- C-H: N#Cc1c[c]n[nH]1 + [H]; 118.4
- C-H: N#Cc1[c]cn[nH]1 + [H]; 121.8
- C-C: [C]#N + [c]1ccn[nH]1; 138.2

NC(=O)c1cc(Cc2ccccc2)n[nH]1:

- C-H: NC(=O)c1cc([CH]c2ccccc2)n[nH]1 + [H]; 83.6
- C-C: [CH2]c1cc(C(N)=O)[nH]n1 + [c]1ccccc1; 93.3
- C-C: NC(=O)c1c[c]n[nH]1 + [CH2]c1ccccc1; 97.5
- C-N: [NH2] + O=[C]c1cc(Cc2ccccc2)n[nH]1; 101.1
- N-H: NC(=O)C1=CC(Cc2ccccc2)=N[N]1 + [H]; 105.3
- C-C: N[C]=O + [c]1cc(Cc2ccccc2)n[nH]1; 109.6
- N-H: [NH]C(=O)c1cc(Cc2ccccc2)n[nH]1 + [H]; 112.4
- C-H: NC(=O)c1cc(Cc2c[c]ccc2)n[nH]1 + [H]; 112.5
- C-H: NC(=O)c1cc(Cc2[c]cccc2)n[nH]1 + [H]; 112.6
- C-H: NC(=O)c1cc(Cc2cc[c]cc2)n[nH]1 + [H]; 112.9
- C-H: NC(=O)c1[c]c(Cc2ccccc2)n[nH]1 + [H]; 120.0
____________

JANUARY 1667-1668 January 1st. Up, and all the morning in my chamber making up some accounts against this beginning of the new year, and so about noon abroad with my wife, who was to dine with W. Hewer and Willet at Mrs. Pierces, but I had no mind to be with them, for I do clearly find that my wife is troubled at my friendship with her and Knepp, and so dined with my Lord Crew, with whom was Mr.... more...

But besides this, it was well known that the current grammarians, and the critical philologists, had long ceased to write alike upon the English, or indeed upon any other, language. For this reason the sphere of the work became enlarged; so that, on many occasions, general principles had to be enounced, fresh terms to be defined, and old classifications to be remodelled. This introduced extraneous... more...

PREFATORY NOTE "Love is the golden bead in the bottom of the crucible." And the crucible was St. Angé. Fifty years before this story began, St. Angé was a lumber camp; the first gash in that part of the great Solitude to the north, which lay across Beacon Hill, three miles from Hillcrest. When the splendid lumber had been felled within a prescribed limit, Industry took another leap, left St.... more...

or the last time, for the present, I give the children of the British Isles a selection of Fairy Tales once or still existing among them. The story store of Great Britain and Ireland is, I hope, now adequately represented in the four volumes which have won me so many little friends, and of which this is the last. My collections have dealt with the two folk-lore regions of these Isles on different... more...

CHAPTER I. INTRODUCTION THE WORLD OUTSIDE AND THE PICTURES IN OUR HEADS There is an island in the ocean where in 1914 a few Englishmen, Frenchmen, and Germans lived. No cable reaches that island, and the British mail steamer comes but once in sixty days. In September it had not yet come, and the islanders were still talking about the latest newspaper which told about the approaching trial of Madame... more...